The story of a pop-up owl cafe in London’s Soho has been everywhere this past week.
More than 60 000 people have apparently registered for one of the limited spaces during the temporary venue’s week-long run and a huge number of concerned individuals have voiced their concern for the welfare of the birds involved via social media, newspaper editorials and an online petition with 5000 signatures. Even I got in on the act with a blog post.
One of the more surprising parts of this drama was the statement by the organiser that they had the support of registered charity and bird rehabilitation organisation, The Barn Owl Centre. I was not alone in being shocked that a bird protection group would give their blessing to, and agree to receive proceeds from, an event that is far from being in the best interest of owls.
Here is where the story starts to unravel.
The Twitter account for The Barn Owl Centre was inundated by countless tweets ranging from surprise to condemnation. Their response to this onslaught was at first confusing, muddled and aggressive. It didn’t make sense or clear up if they were involved or not.
Fast forward a few days and you’ll find the founder of The Barn Owl Centre featured in an interview with the Gloucester Citizen, the local paper for the area.
[simulation data, not part of this text]
'''
## Calculated bond lengths and angles of CN(CC(C)(C)C)C(=O)CC(N)=O (gas phase, atoms numbered as in the SMILES, hydrogens last)

bond: length (Å)
C1-N2: 1.459
N2-C3: 1.456
C3-C4: 1.538
C4-C5: 1.527
C4-C6: 1.525
C4-C7: 1.527
N2-C8: 1.353
C8=O9: 1.232
C8-C10: 1.515
C10-C11: 1.528
C11-N12: 1.348
C11=O13: 1.218
C1-H14: 1.085
C1-H15: 1.088
C1-H16: 1.088
C3-H17: 1.092
C3-H18: 1.087
C5-H19: 1.090
C5-H20: 1.091
C5-H21: 1.091
C6-H22: 1.090
C6-H23: 1.090
C6-H24: 1.091
C7-H25: 1.089
C7-H26: 1.092
C7-H27: 1.090
C10-H28: 1.081
C10-H29: 1.092
N12-H30: 1.008
N12-H31: 1.003

angle: value (degrees)
C1-N2-C3: 118.7
C1-N2-C8: 115.2
C3-N2-C8: 126.1
N2-C3-C4: 116.0
C3-C4-C5: 106.6
C3-C4-C6: 110.9
C3-C4-C7: 111.0
C5-C4-C6: 109.7
C5-C4-C7: 109.3
C6-C4-C7: 109.4
N2-C8-O9: 120.3
N2-C8-C10: 120.4
O9-C8-C10: 119.2
C8-C10-C11: 114.4
'''
In the article, founder Vincent Jones states he wants nothing to do with the pop-up event and feels persecuted by social media activists. You can read the full article here.
Curiously, the Annie the Owl pop-up cafe website still lists The Barn Owl Centre as a partner and fund recipient. This goes against what Vincent stated in his newspaper interview.
I wanted to set the record straight about where the birds for the event are coming from and if the owl centre was still involved. I just ended a 45-minute phone conversation with The Barn Owl Centre founder Vincent and following is some of the information I discovered.
Vincent told me he never agreed to receive money on behalf of The Barn Owl Centre from an owl pop-up cafe. He states he was contacted by organisers on February 19, 2015 and there was a mention of the donation that would be made, but not how it would be raised. Vincent told me, “Of course we need funds desperately, so at first I was positive about any form of donation.”
Come February 23rd, the story blew up in the press (and social media). This is when Vincent says he put a stop to any connection between The Barn Owl Centre and Annie the Owl pop-up cafe.
“It was clear to me, as it was to anybody else working professionally with birds, that this situation went against the best interests of the birds. The organiser has stepped over the welfare line and what he had planned was nothing more than a petting zoo.”
(numbers from a calculation from elsewhere)
## Conformers (computed, gas phase, atoms numbered as in the SMILES, hydrogens last, ±0.4 kJ/mol)

### OCCC(O)(O)CCl

conformer: shape, energy above the lowest (kJ/mol)
1: H9-O1-C2-C3 -168°; O1-C2-C3-C4 63°; C2-C3-C4-O5 -68°; C3-C4-O5-H14 43°; C3-C4-O6-H15 178°; hydrogen bond O5-H···O1 1.92 Å, 0.00
2: H9-O1-C2-C3 -172°; O1-C2-C3-C4 64°; C2-C3-C4-O5 -64°; C3-C4-O5-H14 34°; C3-C4-O6-H15 -159°; hydrogen bond O5-H···O1 1.88 Å, 2.59
3: H9-O1-C2-C3 72°; O1-C2-C3-C4 64°; C2-C3-C4-O5 -59°; C3-C4-O5-H14 34°; C3-C4-O6-H15 -157°; hydrogen bond O5-H···O1 1.89 Å, 3.28
4: H9-O1-C2-C3 55°; O1-C2-C3-C4 -76°; C2-C3-C4-O5 -64°; C3-C4-O5-H14 -171°; C3-C4-O6-H15 172°; hydrogen bond O1-H···O6 2.04 Å, 3.99
5: H9-O1-C2-C3 -52°; O1-C2-C3-C4 74°; C2-C3-C4-O5 -49°; C3-C4-O5-H14 172°; C3-C4-O6-H15 64°; hydrogen bond O1-H···O5 2.01 Å, 6.04

### OCCC(O)(O)CS

1: H9-O1-C2-C3 169°; O1-C2-C3-C4 -63°; C2-C3-C4-O5 68°; C3-C4-O5-H14 -43°; C3-C4-O6-H15 -172°; hydrogen bond O5-H···O1 1.92 Å, 0.00
2: H9-O1-C2-C3 -49°; O1-C2-C3-C4 73°; C2-C3-C4-O5 -53°; C3-C4-O5-H14 168°; C3-C4-O6-H15 64°; hydrogen bond O1-H···O5 2.00 Å, 5.22
3: H9-O1-C2-C3 171°; O1-C2-C3-C4 -64°; C2-C3-C4-O5 64°; C3-C4-O5-H14 -36°; C3-C4-O6-H15 166°; hydrogen bond O5-H···O1 1.88 Å, 7.33
4: H9-O1-C2-C3 171°; O1-C2-C3-C4 -64°; C2-C3-C4-O5 65°; C3-C4-O5-H14 -37°; C3-C4-O6-H15 160°; hydrogen bond O5-H···O1 1.88 Å, 8.28
5: H9-O1-C2-C3 -55°; O1-C2-C3-C4 77°; C2-C3-C4-O5 67°; C3-C4-O5-H14 -169°; C3-C4-O6-H15 -167°; hydrogen bond O1-H···O6 2.05 Å, 13.45

### OCCC(O)(O)Cc1ccco1

1: H13-O1-C2-C3 -167°; O1-C2-C3-C4 63°; C2-C3-C4-O5 -70°; C3-C4-O5-H18 44°; C3-C4-O6-H19 174°; hydrogen bond O5-H···O1 1.93 Å, 0.00
2: H13-O1-C2-C3 170°; O1-C2-C3-C4 -64°; C2-C3-C4-O5 -55°; C3-C4-O5-H18 166°; C3-C4-O6-H19 -37°; hydrogen bond O6-H···O1 1.89 Å, 1.74
3: H13-O1-C2-C3 -169°; O1-C2-C3-C4 63°; C2-C3-C4-O5 -69°; C3-C4-O5-H18 42°; C3-C4-O6-H19 178°; hydrogen bond O5-H···O1 1.93 Å, 2.23
4: H13-O1-C2-C3 -70°; O1-C2-C3-C4 -63°; C2-C3-C4-O5 60°; C3-C4-O5-H18 -37°; C3-C4-O6-H19 164°; hydrogen bond O5-H···O1 1.91 Å, 2.64
5: H13-O1-C2-C3 70°; O1-C2-C3-C4 62°; C2-C3-C4-O5 58°; C3-C4-O5-H18 -180°; C3-C4-O6-H19 46°; hydrogen bond O6-H···O1 1.97 Å, 3.52

### OCCC(O)(O)OC(F)(F)F

1: H12-O1-C2-C3 169°; O1-C2-C3-C4 -58°; C2-C3-C4-O5 64°; C3-C4-O5-H17 -39°; C3-C4-O6-H18 -163°; hydrogen bond O5-H···O1 1.86 Å, 0.00
2: H12-O1-C2-C3 -168°; O1-C2-C3-C4 59°; C2-C3-C4-O5 -66°; C3-C4-O5-H17 40°; C3-C4-O6-H18 162°; hydrogen bond O5-H···O1 1.87 Å, 4.33
3: H12-O1-C2-C3 171°; O1-C2-C3-C4 -62°; C2-C3-C4-O5 -58°; C3-C4-O5-H17 170°; C3-C4-O6-H18 -38°; hydrogen bond O6-H···O1 1.87 Å, 5.34
4: H12-O1-C2-C3 -171°; O1-C2-C3-C4 63°; C2-C3-C4-O5 -180°; C3-C4-O5-H17 162°; C3-C4-O6-H18 30°; hydrogen bond O6-H···O1 1.83 Å, 9.93
5: H12-O1-C2-C3 169°; O1-C2-C3-C4 -63°; C2-C3-C4-O5 66°; C3-C4-O5-H17 -35°; C3-C4-O6-H18 171°; hydrogen bond O5-H···O1 1.87 Å, 10.26

### OCCC(O)(O)c1ccc(Cl)cc1

1: H14-O1-C2-C3 170°; O1-C2-C3-C4 -63°; C2-C3-C4-O5 67°; C3-C4-O5-H19 -40°; C3-C4-O6-H20 176°; hydrogen bond O5-H···O1 1.89 Å, 0.00
2: H14-O1-C2-C3 45°; O1-C2-C3-C4 -71°; C2-C3-C4-O5 58°; C3-C4-O5-H19 179°; C3-C4-O6-H20 -52°; hydrogen bond O1-H···O5 1.99 Å, 7.71
3: H14-O1-C2-C3 170°; O1-C2-C3-C4 -72°; C2-C3-C4-O5 172°; C3-C4-O5-H19 -174°; C3-C4-O6-H20 -4°; hydrogen bond O6-H···O1 1.92 Å, 10.92
4: H14-O1-C2-C3 68°; O1-C2-C3-C4 -84°; C2-C3-C4-O5 175°; C3-C4-O5-H19 53°; C3-C4-O6-H20 -178°, 14.76

### OCCCC(O)(O)c1ccccc1
This is when Vincent was able to share his disbelief with the Gloucester Citizen and the February 25th article tried to give the charity a voice in the deafening online throng.
Vincent told me today, “I don’t think the event will go ahead. There is nobody in the field of bird handling in the UK that would support an event like the owl cafe and I’m sure laws and zoo regulations will put an end to it.”
Vincent confirmed, “I am 100% against the owl cafe and if we get a cheque from the organiser, I will set up a camera to capture the act of me tearing it to shreds.”
This is a strong statement when you consider how desperately in need of funds The Barn Owl Centre currently finds itself. They urgently need £10 000 to build aviaries to house 60 unwanted ex-pet birds. Vincent explained to me that birds bred and raised in captivity are not allowed to be released into the wild, meaning these birds need to be rehabilitated and cared for long term.
Vincent wants people to know his centre is 100% against breeding and hopes for a day when the work they do is not needed. Until then, he continues to educate against keeping birds as pets, promotes conservation work and partners with volunteers and professionals all over the UK to protect owls.
“The sanctuaries are full up with unwanted birds and if we start turning owls away due to lack of funds, they end up back in cages in back gardens. The pop-up owl cafe has been the wrong way round from the start. It should be about the birds first. We are not the only people to refuse involvement. A professional bird handler who was asked to help run the event turned it down as soon as the press came out and showed what it was all about.”
Vincent continued, “We work too hard to get involved with this sort of drama. Last year we rescued, rehabilitated and released 200 wild birds and established 4000 owl boxes around the country. This is what we want the public to know about and support, not some owl cafe in London.”
If you want to support the rescue and rehabilitation work carried out by The Barn Owl Centre in Gloucestershire, click here to donate.
You can sign a petition against Annie the Owl bar online here.
I reached out to the organiser of Annie the Owl but have not heard back.
Really glad to hear that The Barn Owl Centre have condemned this cafe in such strong terms. I have just sent them a donation online and I hope that this media attention will inspire others to do the same.
Good news that The Barn Owl Centre isn’t connected to this absurd and cruel event. I have made an online donation to the Centre in support of their work in helping these beautiful creatures.
Thanks for getting to the bottom of this Sean! I’ll be sending them a donation straight away x
I have made a donation, I hope other owl and animal lovers do too.
Great article! Please don’t forget the protests which are planned outside the owl bar every night it takes place (if they go ahead with it). Info on protests can be found here:
Have people learned nothing from what happened at Zoo Lates? 🙁